2. Socialism of the Chair

2. Socialism of the Chair

Academic socialism is no homogeneous ideology. In the way syndicalism stands alongside socialism, although they often are not differentiated distinctly, there are two schools of thought in Socialism of the Chair: the Socialist School (state socialism or etatism), and the Syndicalist School (at times called “social liberalism”).

Socialism and syndicalism are implacable antagonists, and the two ideologies stand in irreconcilable contrast to liberalism. No specious argument can ignore the fact that direct control over the means of production can only rest either with individuals, with society as a whole, or with as­sociations of workers in each industry. Politics can never succeed in dividing direct control over certain means of pro­duction between society (the state), labor unions, or indi­viduals. Property as direct control over means of production is indivisible. True, there can be a social order in which some means are owned by the state or other administrative bodies, some by labor unions, and some by individuals. In this sense, there can be partial socialism, partial syndical­ism, and partial capitalism. But there can never be a com­promise between socialism, liberalism, and syndicalism with regard to the same means of production. This funda­mental and logical implacability of the three conceivable so­cial orders has again and again been obscured in theory and politics. But no one has ever succeeded in creating a social order that could be called a synthesis, or even reconciliation, of the conflicting principles.

Liberalism is the ideology that views private property in the means of production as the only possible, or at least best conceivable foundation of human society based on division of labor. Socialism seeks to transfer the property in the means of production to the hands of organized society, the state. Syndicalism wants to transfer control over the means of production to the association of workers in the individual branches of production.7

(calculated results from elsewhere)
/*
Isomers of C15H19BN4O3, computed (isolated molecules, 298.15 K, from a machine-learned potential, ±0.3 kcal/mol):

isomer	enthalpy above the lowest of these (kcal/mol)
OB(O)/C(=N/[C@H]1CC[C@@H]2CCCC[C@H]21)c1cnnc2ocnc12	0.0
OB(O)/C(=N/[C@H]1CC[C@H]2CCCC[C@H]21)c1cnnc2ocnc12	2.0
OB(O)/C(=N\[C@H]1CC[C@H]2CCCC[C@H]21)c1cnnc2ocnc12	3.8
OB(O)/C(=N\[C@H]1CC[C@H]2CCCC[C@@H]21)c1cnnc2ocnc12	5.0


## Conformers (calculated, isolated molecules, atoms numbered as in the SMILES, hydrogens last, machine-learned potential, ±0.4 kJ/mol)

### CC(=O)O[C@@H](C)Cc1ccccc1CO[C@H]1CCC[C@@H](C(C)=O)N1

| conformer | shape | energy above the lowest (kJ/mol) |
| --- | --- | --- |
| 1 | C1-C2-O4-C5 -180°; C2-O4-C5-C6 81°; O4-C5-C7-C8 -172°; C5-C7-C8-C9 -63°; C12-C13-C14-O15 104°; O15 on C16 equatorial; C21 on C20 equatorial | 0.00 |
| 2 | C1-C2-O4-C5 172°; C2-O4-C5-C6 139°; O4-C5-C7-C8 50°; C5-C7-C8-C9 -101°; C12-C13-C14-O15 -119°; O15 on C16 equatorial; C21 on C20 equatorial | 0.01 |
| 3 | C1-C2-O4-C5 179°; C2-O4-C5-C6 158°; O4-C5-C7-C8 176°; C5-C7-C8-C9 107°; C12-C13-C14-O15 38°; O15 on C16 axial; C21 on C20 axial | 1.05 |
| 4 | C1-C2-O4-C5 173°; C2-O4-C5-C6 139°; O4-C5-C7-C8 51°; C5-C7-C8-C9 -99°; C12-C13-C14-O15 -121°; O15 on C16 equatorial; C21 on C20 equatorial | 2.97 |
| 5 | C1-C2-O4-C5 180°; C2-O4-C5-C6 159°; O4-C5-C7-C8 -54°; C5-C7-C8-C9 83°; C12-C13-C14-O15 110°; O15 on C16 equatorial; C21 on C20 equatorial | 3.34 |

### CN(C)c1cccc(S(=O)(=O)NCC(N)=O)c1

| conformer | shape | energy above the lowest (kJ/mol) |
| --- | --- | --- |
| 1 | C1-N2-C4-C5 -18°; C7-C8-S9-O10 17°; C8-S9-N12-C13 -51°; S9-N12-C13-C14 -70°; N12-C13-C14-N15 -41° | 0.00 |
| 2 | C1-N2-C4-C5 -11°; C7-C8-S9-O10 20°; C8-S9-N12-C13 -79°; S9-N12-C13-C14 94°; N12-C13-C14-N15 28° | 2.15 |
| 3 | C1-N2-C4-C5 15°; C7-C8-S9-O10 165°; C8-S9-N12-C13 -62°; S9-N12-C13-C14 -146°; N12-C13-C14-N15 18° | 2.51 |
| 4 | C1-N2-C4-C5 15°; C7-C8-S9-O10 -165°; C8-S9-N12-C13 62°; S9-N12-C13-C14 142°; N12-C13-C14-N15 -18° | 2.69 |
| 5 | C1-N2-C4-C5 165°; C7-C8-S9-O10 36°; C8-S9-N12-C13 -76°; S9-N12-C13-C14 -93°; N12-C13-C14-N15 36°; hydrogen bond N15-H···O11 2.02 Å | 4.43 |


Deprotonation enthalpies of CCCS(=O)(=O)NC (calculated, gas phase, 298.15 K, ±1.9 kJ/mol):

ion formed: atom | deprotonation enthalpy (kJ/mol)
- CCCS(=O)(=O)[N-]C: N | 1455.9
- CC[CH-]S(=O)(=O)NC: C | 1545.3
*/
(end of the data)

State socialism (etatism, also conservative socialism) and its related systems of military socialism and Christian so­cialism aim at bringing about a society in which “the man­agement of property is left to individuals,” but its employment is supervised and guided by the collective whole so that “formally property is private, but in substance it is public.”8 The farmer, for instance, becomes a “civil servant and must grow what the country needs according to his best knowledge and conscience or by government order. If he re­ceives his interest and a living salary, he has everything he can demand.”9 Some large enterprises are transferred di­rectly to the state or community, all others formally remain in the hands of their owners, but must be managed in accor­dance with the plan of the authorities. Thus, every business becomes a public office, and every occupation an “appoint­ment.”

-- simulation data --
/*
## Electron affinities of radicals, computed (isolated molecules, 298.15 K, ±0.02 eV)

{"radical": "COCOC(=O)[CH]C#N", "anion": "COCOC(=O)[CH-]C#N", "electron_affinity_ev": 2.997}

* * *

## Bonds broken and formed, computed (isolated molecules, 298.15 K, bond dissociation enthalpies in kJ/mol, from a machine-learned potential, ±3 kJ/mol)

O=C=CC=Cc1ccc(C(F)(F)F)cc1 + Br (hydrogen bromide) → O=C=CC=CBr + FC(F)(F)c1ccccc1 (trifluoromethylbenzene): ΔH 43 kJ/mol
  broken: C-C in O=C=CC=Cc1ccc(C(F)(F)F)cc1 496, Br-H in Br (hydrogen bromide) 365
  formed: C-Br in O=C=CC=CBr 345, C-H in FC(F)(F)c1ccccc1 (trifluoromethylbenzene) 473
*/

At the time serious consideration was still given to the So­cial-Democratic program to transfer formally all means of production to society, there seemed to exist a considerable, although not fundamental, difference between the program of the etatists and that of the Social Democrats. Today the Social-Democratic program simply calls for an immediate nationalization of large enterprises, while trade shops and farms are to be under the control of the state. In this respect, etatists and socialists are much closer today than they were a dozen years ago.

However, the fundamental difference between the social ideals of etatism and the Social Democrats existed in the problem of income distribution, not in the nationalization program. It was self-evident to the Social Democrats that all income differences were to disappear. But etatism meant to distribute income according to “dignity.” Everyone was to receive according to his rank. On this point as well, the gap dividing Social Democrats and etatists has narrowed con­siderably.

Etatism, too, is genuine socialism, although it may differ in a few points from the socialism of the Communist Mani­festo and the Erfurt Program. What is essential alone is its position on the problem of private property in the means of production. Inasmuch as the Socialists of the Chair repre­sented etatism, and inasmuch as they demanded the nation­alization of large enterprises and government supervision and control of all other enterprises, they engaged in socialis­tic politics.

But not all Socialists of the Chair were etatists. Lujo Bren­tano and his School promoted a syndicalistic program, al­though in many questions of daily politics they joined ranks with the other Socialists of the Chair and, together with the Social Democrats, fought against liberalism. As set forth, their syndicalism is no more definite and straightforward than any other program. As a matter of fact, it is so contra­dictory and leads to such absurd consequences that it could never be unswervingly advocated. Brentano carefully veiled his position, but nevertheless it was syndicalism. It became visible in his position on the problems of labor union coer­cion and strike, and the protection of workers willing to work.

If employees receive the right to shut down an enterprise as long as its owner rejects their demands, the control over production, in final analysis, has been placed in the hands of labor unions. The problem must not be obscured by the confusion between free collective bargaining—the workers’ freedom to organize—and the impunity of workers guilty of breach of contract. The protection of workers willing to work is an entirely different matter. As long as the work stoppage of the workers of one enterprise or in an entire in­dustry can be rendered ineffective through employment of workers from other industries or from a given reservoir of unemployed workers, the labor unions are unable to raise wage rates above those paid without them. But as soon as the physical force of labor, with tacit consent or open pro­motion by the state, makes it impossible to replace the strik­ers, the labor unions can do as they like. The workers of “es­sential” enterprises then can freely determine their wage rates. They could raise them as high as they please were it not necessary to be mindful of public opinion and the sentiment of workers in other industries. At any rate, all labor unions have the power temporarily to raise wage rates above those the economic situation would determine without union intervention.

Anyone who would deny protection to workers willing to work must raise the question of how excessive labor demands can be dealt with. It is no answer to refer to a sen­sible conduct of workers or to entrust committees of em­ployers and employees with the power of decision. Com­mittees with equal representation of both sides can come to an agreement only if one side makes the concessions. But if the decision is to be made by the state, either as judge with the power of binding arbitration or by the committee member representing the state, the solution again is that of etatism, the very thing that was to be avoided.

A social order that refuses to protect those willing to work lacks vitality and must disintegrate in short order. This is why all political systems, no matter how they collaborate with the unions, must finally oppose union coercion. To be sure, prewar Germany never managed to legislate govern­ment protection to those willing to work; an attempt failed on account of the resistance by Brentano and his School. But it should be noted that prewar Germany could easily have quashed a strike in essential enterprises by calling the strik­ers to active military duty. Postwar republican Germany no longer has this power at its disposal. And yet, despite the Social-Democratic Party’s supremacy, it has successfully taken a stand against strikes in essential enterprises and thus has expressly granted protection to workers willing to work. In the Russia of the Soviets, a strike is utterly impos­sible. Kautsky and Lenin completely agree that willing workers must be permitted to render a strike against vital facilities ineffective.

Etatism trusts in the wisdom and attitude of government officials. “Our officials are learning soon enough,” writes Knapp,

how things look in the clash of economic interests. They will not let the reins slip out of their hands, not even to parliamentary majorities, which we know how to handle so well. No rule is born so eas­ily, in fact, perceived so gratefully as that of high-minded, very learned officials. The German state is officialdom, let us hope that it will always remain that. It should then be rather easy to overcome the confusion and error of economic struggles.10

Brentano and his School lacked this faith in the infallibility of government officials, on which they based their very claim to being “liberal.” But over the years, the two schools have come very close: the Brentano School advocated na­tionalization or municipalization of a number of enter­prises, and the Schmoller School emphasized the activity of labor unions. For a long time, their positions on foreign trade policies separated the two schools. Brentano rejected protectionism, while the majority of etatists pursued it. On this point the etatists have made some concessions; an am­biguous free-trade resolution, devised in 1923 by university professors meeting at Stuttgart, revealed this change.

Next comes numbers from a calculation. The page continues afterwards.
# Bond lengths and angles (calculated, gas phase, atoms numbered as in the SMILES, hydrogens last)

## CN(C)CCc1cccc(Br)c1

bond: length (Å)
C1-N2: 1.452
N2-C3: 1.452
N2-C4: 1.454
C4-C5: 1.527
C5-C6: 1.503
C6:C7: 1.394
C7:C8: 1.390
C8:C9: 1.391
C9:C10: 1.388
C10-Br11: 1.891
C10:C12: 1.388
C12:C6: 1.395
C1-H13: 1.101
C1-H14: 1.089
C1-H15: 1.089
C3-H16: 1.102
C3-H17: 1.088
C3-H18: 1.087
C4-H19: 1.092
C4-H20: 1.105
C5-H21: 1.090
C5-H22: 1.090
C7-H23: 1.082
C8-H24: 1.081
C9-H25: 1.079
C12-H26: 1.082

angle: value (degrees)
C1-N2-C3: 109.5
C1-N2-C4: 109.7
C3-N2-C4: 111.7
N2-C4-C5: 113.2
C4-C5-C6: 110.7
C5-C6-C7: 120.9
C5-C6-C12: 120.2
C7-C6-C12: 118.9
C6-C7-C8: 120.7
C7-C8-C9: 120.5
C8-C9-C10: 118.4
C9-C10-Br11: 119.2
C9-C10-C12: 121.6
Br11-C10-C12: 119.1

## CN(C)CCc1cccc(C#N)c1

bond: length (Å)
C1-N2: 1.452
N2-C3: 1.452
N2-C4: 1.453
C4-C5: 1.530
C5-C6: 1.503
C6:C7: 1.394
C7:C8: 1.392
C8:C9: 1.386
C9:C10: 1.397
C10-C11: 1.435
C11#N12: 1.158
C10:C13: 1.394
C13:C6: 1.393
C1-H14: 1.088
C1-H15: 1.101
C1-H16: 1.089
C3-H17: 1.089
C3-H18: 1.102
C3-H19: 1.088
C4-H20: 1.091
C4-H21: 1.103
C5-H22: 1.090
C5-H23: 1.091
C7-H24: 1.083
C8-H25: 1.081
C9-H26: 1.080
C13-H27: 1.080

angle: value (degrees)
C1-N2-C3: 109.8
C1-N2-C4: 110.5
C3-N2-C4: 111.6
N2-C4-C5: 113.1
C4-C5-C6: 112.5
C5-C6-C7: 120.7
C5-C6-C13: 120.7
C7-C6-C13: 118.5
C6-C7-C8: 121.3
C7-C8-C9: 120.1
C8-C9-C10: 119.0
C9-C10-C11: 119.7
C9-C10-C13: 120.7
C11-C10-C13: 119.5

## CN(C)CCc1cccc(S(C)(=O)=O)c1

bond: length (Å)
C1-N2: 1.452
N2-C3: 1.452
N2-C4: 1.454
C4-C5: 1.530
C5-C6: 1.502
C6:C7: 1.395
C7:C8: 1.392
C8:C9: 1.389
C9:C10: 1.391
C10-S11: 1.763
S11-C12: 1.768
S11=O13: 1.434
S11=O14: 1.434
C10:C15: 1.389
C15:C6: 1.393
C1-H16: 1.089
C1-H17: 1.101
C1-H18: 1.088
C3-H19: 1.089
C3-H20: 1.101
C3-H21: 1.089
C4-H22: 1.103
C4-H23: 1.091
C5-H24: 1.090
C5-H25: 1.091
C7-H26: 1.083
C8-H27: 1.081
C9-H28: 1.080
C12-H29: 1.087
C12-H30: 1.088
C12-H31: 1.086
C15-H32: 1.081

angle: value (degrees)
C1-N2-C3: 109.7
C1-N2-C4: 111.5
C3-N2-C4: 110.3
N2-C4-C5: 113.2
C4-C5-C6: 112.0
C5-C6-C7: 120.9
C5-C6-C15: 120.6
C7-C6-C15: 118.4
C6-C7-C8: 121.4
C7-C8-C9: 120.1
C8-C9-C10: 118.4
C9-C10-S11: 119.6
C9-C10-C15: 121.8
S11-C10-C15: 118.6

## CN(C)c1cccc(CCC(C)(C)C)c1

bond: length (Å)
C1-N2: 1.448
N2-C3: 1.448
N2-C4: 1.392
C4:C5: 1.405
C5:C6: 1.388
C6:C7: 1.389
C7:C8: 1.392
C8-C9: 1.505
C9-C10: 1.530
C10-C11: 1.535
C11-C12: 1.528
C11-C13: 1.527
C11-C14: 1.527
C8:C15: 1.392
C15:C4: 1.404
C1-H16: 1.088
C1-H17: 1.087
C1-H18: 1.097
C3-H19: 1.088
C3-H20: 1.086
C3-H21: 1.097
C5-H22: 1.078
C6-H23: 1.082
C7-H24: 1.082
C9-H25: 1.091
C9-H26: 1.091
C10-H27: 1.095
C10-H28: 1.094
C12-H29: 1.091
C12-H30: 1.091
C12-H31: 1.091
C13-H32: 1.090
C13-H33: 1.092
C13-H34: 1.091
C14-H35: 1.090
C14-H36: 1.091
C14-H37: 1.091
C15-H38: 1.080

angle: value (degrees)
C1-N2-C3: 115.3
C1-N2-C4: 117.3
C3-N2-C4: 117.4
N2-C4-C5: 121.2
N2-C4-C15: 121.1
C5-C4-C15: 117.7
C4-C5-C6: 120.4
C5-C6-C7: 121.2
C6-C7-C8: 119.4
C7-C8-C9: 120.7
C7-C8-C15: 119.5
C9-C8-C15: 119.7
C8-C9-C10: 111.2
C9-C10-C11: 116.2

## CN(C)c1cccc(CCC2CC2)c1

bond: length (Å)
C1-N2: 1.448
N2-C3: 1.448
N2-C4: 1.392
C4:C5: 1.404
C5:C6: 1.388
C6:C7: 1.388
C7:C8: 1.394
C8-C9: 1.505
C9-C10: 1.533
C10-C11: 1.505
C11-C12: 1.502
C12-C13: 1.507
C8:C14: 1.392
C14:C4: 1.405
C13-C11: 1.499
C1-H15: 1.097
C1-H16: 1.086
C1-H17: 1.088
C3-H18: 1.088
C3-H19: 1.097
C3-H20: 1.087
C5-H21: 1.078
C6-H22: 1.082
C7-H23: 1.082
C9-H24: 1.092
C9-H25: 1.092
C10-H26: 1.094
C10-H27: 1.093
C11-H28: 1.082

Brentano himself sought to describe their differences in the fundamental questions of social policy as follows:

We both favored the activity of free organizations as well as government intervention wherever the in­dividual left to his own was too weak to preserve his personality and to develop his ability. But from the beginning our positions on both were reversed. My studies of British conditions had led me to build my hopes for lifting the working classes primarily on the activities of their organizations, while it mattered much more to Schmoller that the state assume the role of protector of the weak.11

Brentano wrote this in the spring of 1918, shortly after the collapse of the Schmoller system, and shortly before the col­lapse of the Brentano system became evident. While the fundamental differences between the two schools are not clearly delineated, they are at least discernible.

  • 7Syndicalism as a social ideal must not be confused with syndicalism as tactics. The specific syndicalistic tactics (the action directe of the French syndicalists) may also serve other ideologies. For instance, they may be used toward the realization of socialism.
  • 8Also in the restructuring of society by Othmar Spann, Der wahre Staat [The true state], Leipzig, 1921, P. 249. Cf. Honigheim, Romantische und religiös-mystisch ver­ankerte Wirtschaftsgesinnungen [Romantic and religiously-mystically rooted eco­nomic opinions], vol. I, p. 264.
  • 9See Philipp von Arnim, Ideen zu einer vollständigen Landwirtschaftlichen Buch­haltung [Ideas on complete agricultural accounting], 1805, quoted by Waltz, Vom Reinertrag in der Landwirtschaft [On the net return in agriculture], Stuttgart and Ber­lin, 1904, p. 21.
  • 10Knapp, Die Landarbeiter in Knechtschaft und Freiheit [Agricultural workers in serfdom and freedom], 2nd ed., Leipzig, 1909, p. 86; now also in Einführung in einige Hauptfragen der Nationalökonomie [Introduction to a few principal ques­tions of economics], Munich and Leipzig, 1925, p. 1922.
  • 11Brentano, Ist das System Brentano zusaummengebrochen? [Has the Brentano sys­tem collapsed?], Berlin, 1918, p. 14 et seq.